____________
# Relaxed crystal structures (computed, ±1.2 kcal/mol per atom)

### Sc2CoGa8
Space group P4/mmm (No. 123), 11 atoms in the conventional cell
Cell: a = 4.089 Å, c = 10.663 Å
Sc ×2 at 0.0000 0.0000 0.3092; neighbours 12 Ga at 2.86–2.89 Å, 1 Co at 3.30 Å, 5 Sc at 4.07–4.09 Å
Ga ×4 at 0.0000 0.5000 0.1220; neighbours 2 Co at 2.42 Å, 7 Ga at 2.60–2.89 Å, 2 Sc at 2.86 Å
Ga ×2 at 0.5000 0.5000 0.3067; neighbours 8 Ga at 2.84–2.90 Å, 4 Sc at 2.89 Å
Ga ×2 at 0.0000 0.5000 0.5000; neighbours 4 Sc at 2.88 Å, 8 Ga at 2.89 Å
Co ×1 at 0.0000 0.0000 0.0000; neighbours 8 Ga at 2.42 Å, 2 Sc at 3.30 Å
Volume 178.3 Å³ per formula unit, formation energy -128 kcal/mol
Same arrangement of atoms: Sm2PdIn8, Lu2CoGa8, Tm2FeGa8, U2RuGa8

### CoSm3GaSe7
Space group P6_3 (No. 173), 24 atoms in the conventional cell
Cell: a = 10.105 Å, c = 6.336 Å
Sm ×6 at 0.1550 0.3743 0.3175; neighbours 8 Se at 2.89–3.81 Å
Ga ×2 at 0.6667 0.3333 0.3975; neighbours 4 Se at 2.36–2.39 Å
Co ×2 at 0.0000 0.0000 0.0089; neighbours 6 Se at 2.59–2.69 Å
Se ×6 at 0.4350 0.5195 0.0486; neighbours 1 Ga at 2.39 Å, 3 Sm at 2.91–3.14 Å
Se ×2 at 0.6667 0.3333 0.0247; neighbours 1 Ga at 2.36 Å, 3 Sm at 2.89 Å
Se ×6 at 0.8622 0.1023 0.2452; neighbours 2 Co at 2.59–2.69 Å, 4 Sm at 2.90–3.81 Å
Volume 280.1 Å³ per formula unit, formation energy -433 kcal/mol
Same arrangement of atoms: CoPr3AlS7, CoLa3InS7, NiSm3AlS7, CoTb3GaS7

### Ti8Co4Ga3Si
Space group R3m (No. 160), 48 atoms in the conventional cell
Cell: a = 4.306 Å, c = 42.128 Å
Ti ×3 at 0.6667 0.3333 0.5837; neighbours 4 Ti at 2.60–2.63 Å, 3 Si at 2.62 Å, 1 Ga at 2.63 Å, 6 Co at 3.00 Å
Ti ×3 at 0.0000 0.0000 0.5005; neighbours 4 Ga at 2.64 Å, 4 Ti at 2.64 Å, 6 Co at 3.05–3.08 Å
Ti ×3 at 0.3333 0.6667 0.6656; neighbours 1 Si at 2.61 Å, 4 Ti at 2.63–2.65 Å, 3 Ga at 2.65 Å, 6 Co at 3.05 Å
Ti ×3 at 0.3333 0.6667 0.4167; neighbours 4 Ga at 2.64 Å, 4 Ti at 2.64 Å, 6 Co at 3.05 Å
Ti ×3 at 0.6667 0.3333 0.6455; neighbours 4 Ti at 2.60–2.63 Å, 4 Co at 2.63–2.65 Å, 3 Ga at 3.04 Å, 3 Si at 3.05 Å
Ti ×3 at 0.0000 0.0000 0.5632; neighbours 4 Co at 2.55–2.62 Å, 4 Ti at 2.63 Å, 3 Si at 3.01 Å, 3 Ga at 3.05 Å
Ti ×3 at 0.6667 0.3333 0.3953; neighbours 4 Co at 2.63–2.67 Å, 4 Ti at 2.64 Å, 6 Ga at 3.04–3.06 Å
Ti ×3 at 0.3333 0.6667 0.4794; neighbours 4 Co at 2.64–2.71 Å, 4 Ti at 2.64 Å, 6 Ga at 3.04 Å
Ga ×3 at 0.3333 0.6667 0.3538; neighbours 4 Co at 2.64–2.68 Å, 10 Ti at 2.65–3.04 Å
Ga ×3 at 0.0000 0.0000 0.4377; neighbours 4 Co at 2.64–2.65 Å, 10 Ti at 2.64–3.06 Å
Ga ×3 at 0.6667 0.3333 0.5214; neighbours 10 Ti at 2.63–3.05 Å, 4 Co at 2.64 Å
Co ×3 at 0.0000 0.0000 0.3747; neighbours 10 Ti at 2.63–3.06 Å, 4 Ga at 2.64–2.65 Å
Co ×3 at 0.6667 0.3333 0.4586; neighbours 10 Ti at 2.64–3.05 Å, 4 Ga at 2.64 Å
Co ×3 at 0.3333 0.6667 0.5436; neighbours 1 Si at 2.52 Å, 10 Ti at 2.62–3.08 Å, 3 Ga at 2.66 Å
Co ×3 at 0.0000 0.0000 0.6236; neighbours 10 Ti at 2.55–3.05 Å, 3 Si at 2.63 Å, 1 Ga at 2.68 Å
Si ×3 at 0.3333 0.6667 0.6035; neighbours 4 Co at 2.52–2.63 Å, 10 Ti at 2.61–3.05 Å
Volume 225.4 Å³ per formula unit, formation energy -100 kcal/mol

### Ti8Co4GaSi3
Space group R3m (No. 160), 48 atoms in the conventional cell
Cell: a = 4.272 Å, c = 41.738 Å
Ti ×3 at 0.3333 0.6667 0.1668; neighbours 4 Si at 2.60 Å, 4 Ti at 2.60 Å, 6 Co at 3.00–3.02 Å
Ti ×3 at 0.6667 0.3333 0.0840; neighbours 4 Si at 2.60–2.62 Å, 4 Ti at 2.61 Å, 6 Co at 3.00 Å
Ti ×3 at 0.0000 0.0000 0.0003; neighbours 1 Si at 2.61 Å, 4 Ti at 2.62–2.65 Å, 3 Ga at 2.63 Å, 6 Co at 3.05–3.07 Å
____________

Which lines before this have "Space" in them? List them unchanged.

Space group P4/mmm (No. 123), 11 atoms in the conventional cell
Space group P6_3 (No. 173), 24 atoms in the conventional cell
Space group R3m (No. 160), 48 atoms in the conventional cell
Space group R3m (No. 160), 48 atoms in the conventional cell